I know not many people will care that i wrote this, but i just want to express my feelings of the past weekend, which was great.
I also know people will whine over this thread since i'm busted and I don't really care, i'm sorry for that, but I'm allready paying my detb for my actions.
Anyway, here it goes.

Saturday morning 5.30 am.: Bartichello comes and pick me up for a 6 hour drive to Enschede, on the road there, we will be picking up luger as well.
12.00: We arrive at Enschede and are going straight to the LAN-center to meet up with the OVERLOAd players and give them their support money.
At around 1 o'clock, tosspot comes and say hi, asking who we were, after telling him i was Xajp he was staring at me, than asking, 'With an X?' and just continueing being friendly like before.
This is the first part and maybe the best part of the LAN i appreciated so much; eventho people knew who I was, partially because wesbo was running around saying 'this is my busted manager', they still stayed friendly to me, this is also one of the main reasons why I'm writing this text: to show people how much i appreciated the fact that you stayed friendly!

What follows is a table of results that someone left in the page.
~~~
Crystal structure (computed, ±5 kJ/mol per atom)

K6H6N2S6O23
Space group C2/c (No. 15), 172 atoms in the conventional cell
Cell: a = 28.415 Å, b = 6.629 Å, c = 13.880 Å, β = 117.34 °
K ×8 at 0.0824 0.6382 0.5936; neighbours 7 O at 2.69–2.94 Å
K ×8 at 0.0721 0.8496 0.2619; neighbours 8 O at 2.60–3.09 Å
K ×8 at 0.2325 0.9734 0.8855; neighbours 9 O at 2.70–3.48 Å
H ×8 at 0.0166 0.4838 0.3116; neighbours 1 O at 0.96 Å
H ×8 at 0.1724 0.2923 0.7087; neighbours 1 O at 0.97 Å
H ×8 at 0.1822 0.4215 0.8080; neighbours 1 O at 0.97 Å
S ×8 at 0.1263 0.3525 0.4026; neighbours 3 O at 1.44 Å, 1 N at 1.74 Å
S ×8 at 0.0546 0.1338 0.4721; neighbours 3 O at 1.44 Å, 1 N at 1.74 Å
S ×8 at 0.1957 0.9589 0.6099; neighbours 4 O at 1.44–1.66 Å
N ×8 at 0.1184 0.1962 0.4945; neighbours 1 O at 1.43 Å, 2 S at 1.74 Å
O ×8 at 0.1824 0.3370 0.4358; neighbours 1 S at 1.45 Å, 2 K at 2.70–2.77 Å
O ×8 at 0.1097 0.5452 0.4242; neighbours 1 S at 1.44 Å, 2 K at 2.84–2.86 Å
O ×8 at 0.0937 0.2703 0.2959; neighbours 1 S at 1.45 Å, 2 K at 2.74–2.85 Å
O ×8 at 0.0653 0.0390 0.5735; neighbours 1 S at 1.44 Å, 2 K at 2.64–2.69 Å
O ×8 at 0.0318 0.9996 0.3807; neighbours 1 S at 1.44 Å, 2 K at 2.60–2.87 Å
O ×8 at 0.0294 0.3293 0.4551; neighbours 1 S at 1.45 Å, 2 K at 2.74–2.94 Å
O ×8 at 0.2166 0.1502 0.6620; neighbours 1 S at 1.45 Å, 2 K at 2.83–3.15 Å
O ×8 at 0.2282 0.8559 0.5706; neighbours 1 S at 1.44 Å, 2 K at 2.72–2.86 Å
O ×8 at 0.1763 0.8344 0.6690; neighbours 1 S at 1.44 Å, 2 K at 2.71–2.83 Å
O ×8 at 0.1434 0.0104 0.4928; neighbours 1 N at 1.43 Å, 1 S at 1.66 Å, 2 K at 3.09–3.48 Å
O ×4 at 0.5000 0.0727 0.2500; neighbours 2 H at 0.96 Å, 2 K at 2.70 Å
O ×8 at 0.1550 0.3470 0.7489; neighbours 2 H at 0.97 Å, 3 K at 2.77–3.28 Å
Volume 580.6 Å³ per formula unit, formation energy -6340 kJ/mol

---

Crystal structures (±0.03 eV/atom)

CdNb6Br16O18
Space group Fd-3m (No. 227), 328 atoms in the conventional cell, origin choice 2
Cell: a = 20.116 Å
Nb ×48 at 0.3750 0.3750 0.7201; neighbours 1 O at 1.67 Å, 4 Br at 2.61 Å
Cd ×8 at 0.6250 0.6250 0.6250; neighbours 4 Br at 2.62 Å
Br ×96 at 0.8718 0.7485 0.7485; neighbours 2 Nb at 2.61 Å
Br ×32 at 0.7003 0.5497 0.5497; neighbours 1 Cd at 2.62 Å
O ×48 at 0.8750 0.8750 0.6372; neighbours 1 Nb at 1.67 Å
O ×96 at 0.5611 0.7676 0.7676; neighbours 2 O at 1.43 Å
Volume 1017.5 Å³ per formula unit, formation energy -0.632 eV/atom

K2CeS3O13
Space group C2 (No. 5), 152 atoms in the conventional cell
Cell: a = 20.586 Å, b = 7.046 Å, c = 17.596 Å, β = 122.19 °
K ×4 at 0.3610 0.7971 0.2107; neighbours 10 O at 2.65–3.09 Å
K ×4 at 0.7228 0.3080 0.3378; neighbours 9 O at 2.56–3.02 Å
K ×2 at 0.0000 0.9883 0.5000; neighbours 12 O at 2.83–3.49 Å
K ×2 at 0.5000 0.9263 0.0000; neighbours 10 O at 2.63–3.26 Å
K ×4 at 0.7278 0.7806 0.2267; neighbours 10 O at 2.64–3.43 Å
Ce ×4 at 0.5859 0.0162 0.4155; neighbours 9 O at 2.26–2.63 Å
Ce ×4 at 0.3752 0.2983 0.0785; neighbours 9 O at 2.28–2.68 Å
S ×4 at 0.5436 0.9939 0.2213; neighbours 4 O at 1.43–1.50 Å
S ×4 at 0.4328 0.3502 0.2761; neighbours 4 O at 1.44–1.49 Å
S ×4 at 0.8997 0.4690 0.4047; neighbours 4 O at 1.44–1.50 Å
S ×4 at 0.7600 0.8156 0.4437; neighbours 4 O at 1.44–1.52 Å
S ×4 at 0.6653 0.2939 0.1138; neighbours 4 O at 1.44–1.52 Å
S ×4 at 0.3253 0.7986 0.0023; neighbours 4 O at 1.44–1.49 Å
O ×4 at 0.5048 0.9050 0.2642; neighbours 1 S at 1.50 Å, 1 Ce at 2.40 Å, 1 K at 2.69 Å
O ×4 at 0.5676 0.8573 0.1807; neighbours 1 S at 1.43 Å, 2 K at 2.75–3.00 Å
~~~

Anyway, continueing the day I met up with several players like efax (thanks for rubbing my head ;/), lav0d and some other people I really wanted to meet.
At around 02.00 at night, spho and abort invited Sainted and me to come with them and drink a beer at their bungalows.
Arriving at the bungalows we met zerender, lightning and an extremely stoned gunner who suddenly said sorry after 15 minutes for no reason.
An hour later I went to bed early not to miss anything about the next day.
Unfortunately at around 5.00 in the morning, wesbo and foonr were throwing small rocks at the window above us which woke me up (apparantly foonr forgot his keys) so I was so friendly to open the door for him.

sunday at 8.30 in the morning I got up took a shower opened my door and realised tosspot was right in front of me, I said good morning and asked when the games would start, which he friendly answered with in 20 minutes.
Arriving at the LAN-center again, I was maybe the only spectator there so i went sitting next to abort, eating my breakfast.
10 minutes later, tosspot shouted: 'hey you!, can you play right now?', which i replied on ' I can't, I'm banned from clanbase' and he said he could drop the rule for this fun war, 10 minutes later, I ended up playing with HARD-gaming with a standard hp mouse and keyboard next to tosspot.
I like to see this as the best moment of the lan just because tosspot allowed me to play, thx mate!

I won't bother you with the rest of the story, because more than half of the people are probably not reading this anymore.

I would like to thank some people before i stop tho.

tosspot: for hosting the LAN and just being friendly to me
Wesbo: for introducing me to everybody on the strangest way possible and for playing a 1on1 against me
kitty: for being really friendly to me and for playing under the OVERLOAd name at the lan
spho: for all the good talks and being friendly
xfrd and Qraigu: for standing in for ins
atemi: for the nice chats we had at the LAN
modus: for owning
rfki: for playing at the lan for OVERLOAd
plu: for promising me a beer (which i never got!!!)
LavOd: for giving me his cfg and being very nice to me :D

Sorry if I forgot anyone else, but it were too much impressions to memorize them and writing it down in 30 minutes.

thx for reading